Keep only the lines further on with "per".

## Relaxed crystal structure (computed, ±0.03 eV/atom)

### CeSe2
Space group P2_1/c (No. 14), 48 atoms in the conventional cell
Cell: a = 8.533 Å, b = 18.815 Å, c = 8.502 Å, β = 93.33 °
Ce ×4 at 0.8814 0.3221 0.3306
Ce ×4 at 0.6716 0.3994 0.8763
Ce ×4 at 0.2232 0.4630 0.5694
Ce ×4 at 0.3221 0.2280 0.5868
Se ×4 at 0.2052 0.3414 0.3707
Se ×4 at 0.8351 0.4522 0.1710
Se ×4 at 0.8951 0.4143 0.6046
Se ×4 at 0.5871 0.2595 0.3569
Se ×4 at 0.9639 0.2002 0.5124
Se ×4 at 0.3974 0.0722 0.5804
Se ×4 at 0.3159 0.1401 0.2855
Se ×4 at 0.5361 0.9806 0.1667
Volume 85.2 Å³ per formula unit, formation energy -1.714 eV/atom

* * *

# Relaxed crystal structures (calculated, from a machine-learned potential, ±5 kJ/mol per atom)

MgV4H8O14
Space group P-1 (No. 2), 27 atoms in the conventional cell
Cell: a = 6.306 Å, b = 6.425 Å, c = 7.945 Å, α = 87.09 °, β = 66.69 °, γ = 79.15 °
Mg ×1 at 0.5000 0.5000 0.5000; neighbours 6 O at 2.00–2.12 Å
V ×2 at 0.1260 0.8434 0.1004; neighbours 5 O at 1.61–2.00 Å
V ×2 at 0.3095 0.3211 0.9675; neighbours 4 O at 1.63–1.81 Å
H ×2 at 0.5353 0.7990 0.7122; neighbours 1 O at 0.97 Å
H ×2 at 0.6678 0.8657 0.5112; neighbours 1 O at 0.97 Å
H ×2 at 0.9706 0.4266 0.3303; neighbours 1 O at 0.97 Å
H ×2 at 0.9089 0.2718 0.4984; neighbours 1 O at 0.97 Å
O ×2 at 0.1427 0.5347 0.1093; neighbours 2 V at 1.71–1.97 Å
O ×2 at 0.8711 0.8732 0.0152; neighbours 3 V at 1.81–2.00 Å
O ×2 at 0.4648 0.7883 0.9669; neighbours 2 V at 1.72–1.94 Å
O ×2 at 0.0345 0.8981 0.3156; neighbours 1 V at 1.61 Å
O ×2 at 0.4198 0.3921 0.7550; neighbours 1 V at 1.63 Å, 1 Mg at 2.00 Å
O ×2 at 0.5475 0.7886 0.5869; neighbours 2 H at 0.97 Å, 1 Mg at 2.12 Å
O ×2 at 0.8448 0.3791 0.4329; neighbours 2 H at 0.97 Å, 1 Mg at 2.03 Å
Volume 290.2 Å³ per formula unit, formation energy -4991 kJ/mol

---

KNdSnWO6
Space group Ama2 (No. 40), 40 atoms in the conventional cell
Cell: a = 8.305 Å, b = 8.514 Å, c = 8.429 Å
K ×4 at 0.5000 0.5000 0.5054; neighbours 12 O at 2.71–3.35 Å
Nd ×4 at 0.7500 0.7304 0.7638; neighbours 6 O at 2.18–2.52 Å
Sn ×4 at 0.0000 0.5000 0.0702; neighbours 4 O at 2.20–2.32 Å
W ×4 at 0.2500 0.2591 0.2512; neighbours 6 O at 1.80–2.14 Å
O ×4 at 0.2500 0.5035 0.1932; neighbours 1 W at 2.14 Å, 2 Sn at 2.32 Å, 1 Nd at 2.34 Å, 2 K at 3.35 Å
O ×4 at 0.2500 0.5476 0.7618; neighbours 1 W at 1.80 Å, 1 Nd at 2.37 Å, 2 K at 3.02 Å
O ×8 at 0.0206 0.3003 0.2341; neighbours 1 W at 1.94 Å, 1 Sn at 2.20 Å, 1 Nd at 2.34 Å, 2 K at 2.85–3.21 Å
O ×4 at 0.2500 0.2385 0.0207; neighbours 1 W at 1.95 Å, 1 Nd at 2.18 Å, 2 K at 2.91 Å
O ×4 at 0.2500 0.7994 0.9660; neighbours 1 W at 1.84 Å, 1 Nd at 2.52 Å, 2 K at 2.71 Å
Volume 149.0 Å³ per formula unit, formation energy -2392 kJ/mol

---

Rb2Nb3Cl9
Space group C2/m (No. 12), 56 atoms in the conventional cell
Cell: a = 10.429 Å, b = 16.489 Å, c = 9.523 Å, β = 116.33 °
Rb ×8 at 0.3979 0.6588 0.6840; neighbours 11 Cl at 3.11–4.04 Å
Nb ×4 at 0.6084 0.0000 0.8627; neighbours 5 Cl at 2.45–2.54 Å
Nb ×8 at 0.3639 0.0885 0.8585; neighbours 5 Cl at 2.45–2.59 Å
Cl ×4 at 0.7428 0.0000 0.6959; neighbours 1 Nb at 2.54 Å, 2 Rb at 3.11 Å
Cl ×4 at 0.8228 0.0000 0.3327; neighbours 2 Nb at 2.47 Å, 4 Rb at 3.97–4.04 Å
Cl ×8 at 0.2126 0.8948 0.9951; neighbours 2 Nb at 2.47 Å, 2 Rb at 3.42–3.82 Å
Cl ×4 at 0.5000 0.7910 0.0000; neighbours 2 Nb at 2.47 Å, 2 Rb at 3.48 Å
Cl ×8 at 0.5319 0.8951 0.3250; neighbours 2 Nb at 2.45 Å, 2 Rb at 3.93–3.97 Å
Cl ×8 at 0.6934 0.6990 0.6801; neighbours 1 Nb at 2.59 Å, 3 Rb at 3.16–3.23 Å

Volume 85.2 Å³ per formula unit, formation energy -1.714 eV/atom
# Relaxed crystal structures (calculated, from a machine-learned potential, ±5 kJ/mol per atom)
Volume 290.2 Å³ per formula unit, formation energy -4991 kJ/mol
Volume 149.0 Å³ per formula unit, formation energy -2392 kJ/mol